+++
## Conformers, calculated (gas phase, atoms numbered as in the SMILES, hydrogens last, ±0.1 kcal/mol)

### O=Cc1cccnc1C#C[C@H]1CC[C@H](Oc2cnsc2)[C@H]1Br

conformer: shape | relative energy (kcal/mol)
1: O1-C2-C3-C4 0°; C13-C14-O15-C16 169°; C14-O15-C16-C17 -179° | 0.00
2: O1-C2-C3-C4 -1°; C13-C14-O15-C16 77°; C14-O15-C16-C17 180° | 0.57
3: O1-C2-C3-C4 -1°; C13-C14-O15-C16 169°; C14-O15-C16-C17 -1° | 0.63
4: O1-C2-C3-C4 -2°; C13-C14-O15-C16 171°; C14-O15-C16-C17 -4° | 0.71
5: O1-C2-C3-C4 -1°; C13-C14-O15-C16 170°; C14-O15-C16-C17 -2° | 1.33

### CCO[C@]12CC[C@H](C(C)=O)[C@@H]1C[C@H](NC(=O)c1ccn[nH]1)S2

1: C1-C2-O3-C4 -160°; C2-O3-C4-C5 -65°; C6-C7-C8-C9 6°; C12-C13-N14-C15 166°; C13-N14-C15-O16 -10° | 0.00
2: C1-C2-O3-C4 -163°; C2-O3-C4-C5 -66°; C6-C7-C8-C9 8°; C12-C13-N14-C15 158°; C13-N14-C15-O16 -8° | 0.28
3: C1-C2-O3-C4 -64°; C2-O3-C4-C5 -43°; C6-C7-C8-C9 -178°; C12-C13-N14-C15 90°; C13-N14-C15-O16 0° | 2.98
4: C1-C2-O3-C4 -166°; C2-O3-C4-C5 -68°; C6-C7-C8-C9 10°; C12-C13-N14-C15 152°; C13-N14-C15-O16 151° | 5.04
5: C1-C2-O3-C4 -171°; C2-O3-C4-C5 -62°; C6-C7-C8-C9 179°; C12-C13-N14-C15 82°; C13-N14-C15-O16 -3° | 5.30
+++

How many lines above contain "last"?

1

'Ami nia planu mak atu salva moris': feto foinsa’e lidera preparasaun ba dezastre iha Timor-Leste

Iha leten: Leonia, lider grupu Rai no Empresta Osan hanaran Haberan Ekonomia, kaer hela kofre ba sira nia grupu. Foto: Sylvio Fonseca/CARE.

Leonia hela iha munisipiu Viqueque, lokaliza iha parte sudeste iha Timor-Leste. Ho deit idade 21, nia hatudu ona valor husi feto nia lideransa iha redusaun risku dezastre no preparasaun ba dezastre hanesan lider ba grupu Rai no Empresta Osan hanaran, Haberan Ekonomia. Hamutuk ho grupu ne’e nia membru 30, lider foinsa’e ne’e planu uluk ona atu hasoru problema sira ne’ebé nia komunidade bele hasoru bainhira dezastre mosu.


Leonia nia komunidade remota ne’e fasil atu esperiénsia akontesimentu klimátiku ne’ebé aat tebes hanesan udan no anin boot. Iha pasadu, ho distansia dook husi vila ka kapital, suporta husi liur mai kleur tebes bainhira akontese dezastre.


Liu husi projetu Disaster READY (Dezastre Prontu), Leonia no nia membru grupu asesu ona informasaun no formasaun konaba risku sira husi mudansa klimátika, preparasaun ba dezastre, no oinsá bele maneja finansa no rai osan atu sai reziliente liu tan.


Antes nia envolve iha projetu ne’e, Leonia kuda no faan modo-tahan iha merkadu lokal atu suporta nia familia no selu nia oan sira nia eskola.


“Osan ne’ebé hau hetan la fiksu tamba ida ne’e depende ba presu sira iha merkadu – ida ne’e signifika katak bainhira presu merkadu tuun, ami mos hetan osan ituan. Ami hela dook husi banku no ami nia kapasidade finanseira la too atu asesu emprestimu iha banku,” Leonia dehan.


Grupu Rai no Empresta Osan ne’e jere rasik husi grupu no ida ne’e fó oportunidade ba membru komunidade sira, liu-liu iha area remotas, atu rai osan iha fatin seguru, no ida ne’e bele ajuda haforsa sira nia reziliensia. Fundus sira ne’e rai hamutuk bele uza hanesan emprestimu, ka uza hanesan osan ba emerjensia. Leonia lidera nia grupu atu kria planu finanseiru no maneja sira nia rendimentu no gastus.


Hafoin aprende barak liu tan konaba mudansa klimátika liu husi Disaster READY, Leonia agora hatene bainhira mak udan no anin boot sei mai iha nia area. Udan boot bele estraga modo-tahan ne’ebé kuda husi komunidade sira, no iha tempu dezastre, uma-kain sira bele hasoru inseguransa ai-han. Familia sira ne’ebé mak depende ba rendimentu husi faan modo-tahan hanesan Leonia nia familia, bele mos lakon sira nia nesesidade ba moris.


Hatene ona konaba perigus husi dezastre no iha tempu atu prepara, Leonia no nia membru grupu agora bele ona asesu emprestimu atu sosa ai-han hodi prepara ba dezastre. Karik anin boot mai, Leonia ho nia grupu bele uza emprestimu ne’e atu sosa material ba uma ne’ebé apropriadu atu bele hasoru forsa husi anin boot, ka hadi’ak parte uma nian ne’ebé hetan estragus.


“Hau haree katak ema hotu pozitivu tebes iha ami nia grupu. Ho hanoin ida katak ami bele salva ami nia moris no mos membru komunidade seluk nia moris halo ami kontente tebes. Ami nia grupu iha planu, no ami nia planu mak atu salva ami nia moris,” Leonia dehan.


Disaster READY hetan suporta husi Governu Australia liu husi Australian Humanitarian Partnership (Parseria Umanitaria Australiana), no implementa husi CARE no nia parseiru sira.

'Our plan is to save lives': young women leading on disaster preparedness in Timor-Leste

Leonia lives in the municipality of Viqueque, located in the remote south-eastern part of Timor-Leste. At just 21 years old, she is demonstrating the value of women’s leadership in disaster risk reduction and preparedness as the group leader of the Haberan Ekonomia (Expanding Economy) Village and Saving Loans Association (VSLA). Along with the group’s 30 members, this young leader is proactively planning ahead for the issues her community may face if a disaster strikes.

Leonia’s remote community is prone to extreme weather events such as heavy rain and wind. In the past, its distance from major towns or cities has meant that external support can be slow to arrive during a disaster.

Through the Disaster READY program, Leonia and her group members have accessed information and training on the risks posed by climate change, preparedness for disasters, and how to manage finances and savings for resilience.

Prior to her involvement with the project, Leonia grew and sold vegetables at the local market to support her family and pay for her children’s education.

“The income I received was not fixed as it depended on the market price – that means when the market prices drop, we also earn less. We live far from the bank and the requirements to access loans are beyond our financial capabilities,” Leonia said.

Self-managed VLSAs provide the opportunity for community members, particularly in remote areas, to save money in a safe space, improving their resilience. The funds can be used for loans, or as a form of emergency insurance. Leonia leads her group in creating financial plans and managing their income and expenses.

After learning more on climate change through Disaster READY, Leonia now knows when to expect heavy rain and wind in her area. Heavy rains can destroy the vegetables grown by the community, and in a disaster, households can face food insecurity. Families that rely on income from vegetable crops, like Leonia’s, can also lose their livelihoods.

Aware of the hazards and with the chance to prepare, Leonia and her group members can now access loans to purchase food to stock up for a disaster. If heavy wind is on its way, Leonia and her group can also use loans to purchase suitable housing materials to withstand the force of cyclones, or to repair damaged dwellings.

“I see everyone is being positive in our group. The idea that we are not only able to save our lives but also the lives of other members of our community makes us happy. Our group has a plan, our plan is to save our lives,” Leonia said.

Disaster READY is supported by the Australian Government through the Australian Humanitarian Partnership, and implemented by CARE and its partners.